**Request**
Which lines below have "structure" in them? List them unchanged.

**Material**
<<<
# Crystal structure (computed, machine-learned potential, ±0.7 kcal/mol per atom)

### Sm2I2O
Space group P-3m1 (No. 164), 5 atoms in the conventional cell
Cell: a = 3.968 Å, c = 10.332 Å
Sm ×2 at 0.6667 0.3333 0.1256; neighbours 3 O at 2.63 Å, 3 I at 3.13 Å
I ×2 at 0.6667 0.3333 0.6679; neighbours 3 Sm at 3.13 Å
O ×1 at 0.0000 0.0000 0.0000; neighbours 6 Sm at 2.63 Å
Volume 140.9 Å³ per formula unit, formation energy -241 kcal/mol
Same arrangement of atoms: Th2NI2, Tm2I2O
>>>

**Reply**
# Crystal structure (computed, machine-learned potential, ±0.7 kcal/mol per atom)